## Reaction energies (calculated, isolated molecules, 298.15 K, from a machine-learned potential, ±3 kJ/mol)

| reaction | type | heat of reaction (kJ/mol) | Gibbs energy of reaction (kJ/mol) |
| --- | --- | --- | --- |
| ammonia, N + O=C(O)c1nc(C(F)(F)F)co1 ⇌ NC(=O)c1nc(C(F)(F)F)co1 + water, O | reverse of the hydrolysis of the C(=O)-N bond | -25.6 | -27.4 |
| NC(=O)c1nc(C(F)(F)F)c(Cl)o1 + hydrogen chloride, Cl ⇌ NC(=O)c1nc(C(F)(F)F)co1 + chlorine, ClCl | reverse of the chlorination of the aromatic ring | 93.9 | 91.4 |
| Cc1coc(C(N)=O)n1 + fluoroform, FC(F)F ⇌ NC(=O)c1nc(C(F)(F)F)co1 + methane, C | reverse of the exchange of groups with methane | -2.4 | 5.8 |
| NC(=O)c1nc(C(F)(F)F)c([N+](=O)[O-])o1 + water, O ⇌ NC(=O)c1nc(C(F)(F)F)co1 + nitric acid, O[N+](=O)[O-] | reverse of the nitration of the aromatic ring with nitric acid | 62.3 | 55.5 |
| NC(=O)c1nc(CO)co1 ⇌ NC(=O)c1nc(C=O)co1 + hydrogen, [H][H] | reverse of the hydrogenation of the C=O bond | 70.9 | 35.8 |
| NC(=O)c1nc(C(=O)O)co1 + water, O ⇌ NC(=O)c1nc(C=O)co1 + hydrogen peroxide, OO | reverse of the oxidation of the C(=O)-H group with hydrogen peroxide | 361.1 | 355.0 |
| NC(=O)c1nc(C(O)O)co1 ⇌ NC(=O)c1nc(C=O)co1 + water, O | reverse of the hydration of the carbonyl group | 20.5 | -26.6 |
| CN=Cc1coc(C(N)=O)n1 + water, O ⇌ NC(=O)c1nc(C=O)co1 + methylamine, CN | reverse of the imine formation with methylamine | 20.3 | 14.4 |
| NC(=O)c1nc(Cc2cccc(Cl)c2)co1 + hydrogen chloride, Cl ⇌ NC(=O)c1nc(Cc2ccccc2)co1 + chlorine, ClCl | reverse of the chlorination of the aromatic ring | 119.9 | 116.1 |
| Cc1nc(Cc2ccccc2)co1 + formamide, NC=O ⇌ NC(=O)c1nc(Cc2ccccc2)co1 + methane, C | reverse of the exchange of groups with methane | -19.7 | -8.0 |
| ammonia, N + O=C(O)c1nc(Cc2ccccc2)co1 ⇌ NC(=O)c1nc(Cc2ccccc2)co1 + water, O | reverse of the hydrolysis of the C(=O)-N bond | -24.3 | -27.0 |
| NC(=O)c1nc(Cc2ccccc2[N+](=O)[O-])co1 + water, O ⇌ NC(=O)c1nc(Cc2ccccc2)co1 + nitric acid, O[N+](=O)[O-] | reverse of the nitration of the aromatic ring with nitric acid | 119.5 | 108.7 |
| NC(=O)c1nc(N)c(Cl)o1 + hydrogen chloride, Cl ⇌ NC(=O)c1nc(N)co1 + chlorine, ClCl | reverse of the chlorination of the aromatic ring | 107.6 | 105.7 |
| Cc1nc(N)co1 + formamide, NC=O ⇌ NC(=O)c1nc(N)co1 + methane, C | reverse of the exchange of groups with methane | -19.9 | -9.2 |
| ammonia, N + Nc1coc(C(=O)O)n1 ⇌ NC(=O)c1nc(N)co1 + water, O | reverse of the hydrolysis of the C(=O)-N bond | -20.2 | -22.8 |
| NC(=O)c1nc(N)c([N+](=O)[O-])o1 + water, O ⇌ NC(=O)c1nc(N)co1 + nitric acid, O[N+](=O)[O-] | reverse of the nitration of the aromatic ring with nitric acid | 117.7 | 110.1 |

Copy the lines before this exactly.

## Reaction energies (calculated, isolated molecules, 298.15 K, from a machine-learned potential, ±3 kJ/mol)

| reaction | type | heat of reaction (kJ/mol) | Gibbs energy of reaction (kJ/mol) |
| --- | --- | --- | --- |
| ammonia, N + O=C(O)c1nc(C(F)(F)F)co1 ⇌ NC(=O)c1nc(C(F)(F)F)co1 + water, O | reverse of the hydrolysis of the C(=O)-N bond | -25.6 | -27.4 |
| NC(=O)c1nc(C(F)(F)F)c(Cl)o1 + hydrogen chloride, Cl ⇌ NC(=O)c1nc(C(F)(F)F)co1 + chlorine, ClCl | reverse of the chlorination of the aromatic ring | 93.9 | 91.4 |
| Cc1coc(C(N)=O)n1 + fluoroform, FC(F)F ⇌ NC(=O)c1nc(C(F)(F)F)co1 + methane, C | reverse of the exchange of groups with methane | -2.4 | 5.8 |
| NC(=O)c1nc(C(F)(F)F)c([N+](=O)[O-])o1 + water, O ⇌ NC(=O)c1nc(C(F)(F)F)co1 + nitric acid, O[N+](=O)[O-] | reverse of the nitration of the aromatic ring with nitric acid | 62.3 | 55.5 |
| NC(=O)c1nc(CO)co1 ⇌ NC(=O)c1nc(C=O)co1 + hydrogen, [H][H] | reverse of the hydrogenation of the C=O bond | 70.9 | 35.8 |
| NC(=O)c1nc(C(=O)O)co1 + water, O ⇌ NC(=O)c1nc(C=O)co1 + hydrogen peroxide, OO | reverse of the oxidation of the C(=O)-H group with hydrogen peroxide | 361.1 | 355.0 |
| NC(=O)c1nc(C(O)O)co1 ⇌ NC(=O)c1nc(C=O)co1 + water, O | reverse of the hydration of the carbonyl group | 20.5 | -26.6 |
| CN=Cc1coc(C(N)=O)n1 + water, O ⇌ NC(=O)c1nc(C=O)co1 + methylamine, CN | reverse of the imine formation with methylamine | 20.3 | 14.4 |
| NC(=O)c1nc(Cc2cccc(Cl)c2)co1 + hydrogen chloride, Cl ⇌ NC(=O)c1nc(Cc2ccccc2)co1 + chlorine, ClCl | reverse of the chlorination of the aromatic ring | 119.9 | 116.1 |
| Cc1nc(Cc2ccccc2)co1 + formamide, NC=O ⇌ NC(=O)c1nc(Cc2ccccc2)co1 + methane, C | reverse of the exchange of groups with methane | -19.7 | -8.0 |
| ammonia, N + O=C(O)c1nc(Cc2ccccc2)co1 ⇌ NC(=O)c1nc(Cc2ccccc2)co1 + water, O | reverse of the hydrolysis of the C(=O)-N bond | -24.3 | -27.0 |
| NC(=O)c1nc(Cc2ccccc2[N+](=O)[O-])co1 + water, O ⇌ NC(=O)c1nc(Cc2ccccc2)co1 + nitric acid, O[N+](=O)[O-] | reverse of the nitration of the aromatic ring with nitric acid | 119.5 | 108.7 |
| NC(=O)c1nc(N)c(Cl)o1 + hydrogen chloride, Cl ⇌ NC(=O)c1nc(N)co1 + chlorine, ClCl | reverse of the chlorination of the aromatic ring | 107.6 | 105.7 |
| Cc1nc(N)co1 + formamide, NC=O ⇌ NC(=O)c1nc(N)co1 + methane, C | reverse of the exchange of groups with methane | -19.9 | -9.2 |
| ammonia, N + Nc1coc(C(=O)O)n1 ⇌ NC(=O)c1nc(N)co1 + water, O | reverse of the hydrolysis of the C(=O)-N bond | -20.2 | -22.8 |
| NC(=O)c1nc(N)c([N+](=O)[O-])o1 + water, O ⇌ NC(=O)c1nc(N)co1 + nitric acid, O[N+](=O)[O-] | reverse of the nitration of the aromatic ring with nitric acid | 117.7 | 110.1 |

Tuesday, December 06, 2005

Is Bob Gammage Damaged Goods?

I 've been watching the viral marketing campaign online for former Texas Supreme Court justice Bob Gammage's "campaign" for Texas Governor unfold over the past two weeks, and I must say it's been an interesting and yet obviously choreographed demonstration, and a lesson for anyone who wants to create buzz about a candidate "considering" a run for office. Apparently, it worked, because Gammage is to declare himself a candidate next week, according to the Austin American-Statesman.

(In fact, we're seeing the same thing also happen with rumors now online around two other possible Democratic candidates for Governor, former Texas House speaker Pete Laney and Houston mayor Bill White, but that's fodder for a post I'll make should either or both decide to crowd into the water.)

The questions I pose below have been turning over in my mind since I did some Googling on Gammage -- his long experience in Texas politics predates my own quite short experience as an activist, so I went looking for some information in the public domain that might tell me what he's been up to since he retired from the Texas Supreme Court in 1995.

Not a lot, it appears, beyond earning a comfortable living as an attorney and working in the Wesley Clark campaign in 2004.

First of all, some self-disclosure is in order. It ought to be no secret that I'm an avid supporter of Chris Bell. Bell was my representative when he served in Congress; he's been a friend of my family's for quite some time, and I like him a lot personally. So there will be some who are going to carp about my bias, and I'll admit it straight up front so there's no misunderstanding. I'm on record as saying that a contested primary is not a bad thing. And so it ought be just as clear that my enthusiasm for Bell has nothing to do with the questions that surround Bob Gammage's departure from public service ten years ago, his reasons for doing so, and his political activism since that time. These are matters Gammage is simply going to have to clear up in order to run a successful campaign.

I hereby invite him to do so, here or elsewhere online (or in the MSM, if he so chooses).

Let me begin with the circumstances surrounding Gammage's departure from the Supreme Court in August, 1995:

At the time he resigned -- almost a year and a half prior to the expiration of his term on the Court -- Gammage stated that he intended to go to work with former Texas attorney general, judge, and gubernatorial candidate John Hill, who had announced plans to reform the judicial system in Texas. But Gammage did not do that; instead he accepted a position in then-Land Commissioner Garry Mauro's office.

This prompts two questions:

-- why did Gammage resign so early? He created a vacancy for Bush to appoint James Baker -- no relation to the former G. H.W. Bush Secretary of State -- and Baker was able to run as an incumbent, winning the 1996 election, strengthening the assimilation of increasingly harder-right-wing radicals to the Court, and paving the way for the GOP sweeps from that time up to the present.

-- why did Gammage say he would do one thing, but then do another? Was the pay in Mauro's office so great, or the calling greater than that of Hill's judicial reform efforts? Wouldn't a retiring Supreme Court Justice have better prospects than this?

Now as far as I can tell, Bob Gammage left Austin in 1996 and relocated from Houston -- where he had served in the US Congress before his constituents selected Mike Andrews instead to represent them -- to Arlington, began a law practice in Llano, and spent nearly a decade out of the political limelight ... until he got heavily involved in Clark's presidential campaign in 2004.

(More disclosure: I also worked on Clark's campaign, attending Meetups and writing letters to New Hampshireites and Virginians and making phone calls as well to voters in those states. I did not meet Gammage, or even hear of his name during that time. And I am sure he did not hear of mine. I daresay he has little to no idea who I am today).

According to people who would know, Bob had promised his wife Linda a quieter, more comfortable life after his years in governmental service, something to which they were both certainly entitled.

But according to other people who would know, Gammage had some murky implication in the scandal of the time: the tobacco-litigation kickbacks that eventually ensnared attorney general Dan Morales, forcing his resignation from office and resulting in his conviction and prison sentence (which as of this post Morales is still serving):

But if he enters the race, (Gammage) also may have to answer campaign questions about his own unwitting role in a major Democratic scandal, former Attorney General Dan Morales' attempt to obtain millions of dollars in fraudulent legal fees for a friend in Texas' anti-tobacco lawsuit.

Morales is about halfway through a four-year federal prison sentence stemming from the case, and his friend, Marc Murr, was sentenced to six months in federal prison. Both pleaded guilty in 2003 to federal mail fraud charges.

Gammage was one of three state arbitrators who recommended in 1998 that Murr, then an attorney, be paid $260 million for purported work that other lawyers in the tobacco suit said he never performed.

The arbitrators were selected by Morales and Murr after Morales had obtained a $17.3 billion settlement of a suit against tobacco companies over health care costs associated with smoking.

A national arbitration panel overturned most of the state award and gave Murr $1 million, which he later relinquished after Morales' successor, Attorney General John Cornyn, challenged the award in court.

Five other law firms hired by Morales to try the case shared in $3.3 billion in legal fees awarded by the federal arbitrators. The fees are being paid in installments by cigarette makers.

Gammage said Thursday that he and the other two state arbitrators "dealt with the evidence that was before us."

"There was a very detailed account of what he (Morales) said Murr had done," Gammage recalled.

No one, he said, presented evidence against the fees.

He also said the arbitration process had been approved by the federal judge presiding over the tobacco case and the panel's recommended award was conditioned on the judge's approval.

I'd simply like a bit more detailed explanation than so far has been made regarding this from Gammage.

And I make my request so that the voters of theTexas Democratic Party can select a candidate for Governor that has absolutely none of the same stench of corruption that the Republicans thoroughly reek of.

What say you, Mr. Gammage?

: Apparently Bob's been thinking about running for quite bit longer than the last couple of weeks.